unbriefed / brif /

Mixtures of solids and their lowest-energy products at 0 K (calculated, machine-learned potential)

CdSe + Zn -> Cd + ZnSe   -8 ± 3 kcal/mol
MoO2 + CO2: no products of lower energy found
Ho2S3 + Sn: no products of lower energy found
InF3 + BiF3: no products of lower energy found


CdSe + Sn: no products of lower energy found

2 EuF3 + Be ⟶ BeF2 + 2 EuF2
Formation energies (eV): EuF3 −16.67; Be 0.00; BeF2 −10.73; EuF2 −12.49.
ΔE = 1×(−10.73) + 2×(−12.49) − 2×(−16.67) − 1×(0.00) = −2.37 ± 0.18 eV

4 FeCl3 + 3 Pb ⟶ Fe + 3 FeCl2 + 3 PbCl2
Formation energies (eV): FeCl3 −4.242; Pb 0.000; Fe 0.000; FeCl2 −3.579; PbCl2 −3.717.
ΔE = 1×(0.000) + 3×(−3.579) + 3×(−3.717) − 4×(−4.242) − 3×(0.000) ≈ −4.92 ± 0.4 eV

BeSe + As2Se3: no products of lower energy found

BeTe + Sn: no products of lower energy found

2 LuI3 + 3 Sr ⟶ 2 Lu + 3 SrI2
Formation energies (eV): LuI3 −5.7799; Sr 0.0000; Lu 0.0000; SrI2 −5.8848.
ΔE = 2×(0.0000) + 3×(−5.8848) − 2×(−5.7799) − 3×(0.0000) ≈ −6.09 ± 0.2 eV


Median bond lengths in relaxed crystals

| bond | neighbours | average length, median (Å) | average length, middle 80% (Å) | crystals | example |
| --- | --- | --- | --- | --- | --- |
| Cd(II)–Se | 4 | 2.63 | 2.59–2.76 | 29 | ZnCdSe2 |


Relaxed crystal structure (±0.03 eV per atom)

Cd3Se4
Space group P1 (No. 1), 28 atoms in the conventional cell
Cell: a = 8.155 Å, b = 8.760 Å, c = 11.308 Å, α = 68.90 °, β = 77.81 °, γ = 85.15 °
Cd ×1 at 0.8288 0.7773 0.4885; neighbours 4 Se at 2.57–2.70 Å
Cd ×1 at 0.3801 0.7389 0.4364; neighbours 5 Se at 2.66–2.77 Å
Cd ×1 at 0.4539 0.6610 0.7786; neighbours 5 Se at 2.66–3.04 Å
Cd ×1 at 0.0018 0.4179 0.7405; neighbours 5 Se at 2.67–2.97 Å
Cd ×1 at 0.1531 0.3419 0.0807; neighbours 4 Se at 2.52–2.68 Å
Cd ×1 at 0.7074 0.3118 0.0772; neighbours 4 Se at 2.61–2.67 Å
Cd ×1 at 0.9212 0.3105 0.4123; neighbours 4 Se at 2.56–2.87 Å
Cd ×1 at 0.4034 0.2291 0.4470; neighbours 5 Se at 2.59–2.97 Å
Cd ×1 at 0.2072 0.7331 0.1323; neighbours 5 Se at 2.60–3.07 Å
Cd ×1 at 0.6817 0.7872 0.1368; neighbours 5 Se at 2.64–2.96 Å
Cd ×1 at 0.4942 0.1362 0.8406; neighbours 5 Se at 2.65–3.16 Å
Cd ×1 at 0.0632 0.9232 0.7418; neighbours 4 Se at 2.65–2.74 Å
Se ×1 at 0.9207 0.8701 0.2336; neighbours 1 Se at 2.40 Å, 3 Cd at 2.65–2.76 Å
Se ×1 at 0.3998 0.9704 0.1968; neighbours 1 Se at 2.40 Å, 3 Cd at 2.72–3.07 Å
Se ×1 at 0.6096 0.5294 0.5652; neighbours 1 Se at 2.40 Å, 3 Cd at 2.70–3.04 Å
Se ×1 at 0.0864 0.7304 0.5945; neighbours 4 Cd at 2.57–2.74 Å
Se ×1 at 0.7817 0.1861 0.8948; neighbours 3 Cd at 2.61–2.67 Å
Se ×1 at 0.9086 0.1425 0.2381; neighbours 1 Se at 2.40 Å, 3 Cd at 2.65–2.87 Å
Se ×1 at 0.4044 0.2370 0.2107; neighbours 1 Se at 2.40 Å, 3 Cd at 2.61–2.68 Å
Se ×1 at 0.5353 0.9042 0.5471; neighbours 4 Cd at 2.61–2.87 Å
Se ×1 at 0.2770 0.3862 0.8471; neighbours 4 Cd at 2.52–2.71 Å
Se ×1 at 0.7335 0.5826 0.8743; neighbours 1 Se at 2.40 Å, 3 Cd at 2.63–2.97 Å
Se ×1 at 0.9448 0.5306 0.1844; neighbours 4 Cd at 2.58–2.96 Å
Se ×1 at 0.4324 0.5732 0.2640; neighbours 4 Cd at 2.60–2.97 Å
Se ×1 at 0.6264 0.2509 0.5738; neighbours 1 Se at 2.40 Å, 3 Cd at 2.60–2.81 Å
Se ×1 at 0.1059 0.2320 0.5828; neighbours 4 Cd at 2.56–2.79 Å
Se ×1 at 0.2954 0.8811 0.8833; neighbours 4 Cd at 2.61–2.71 Å
Se ×1 at 0.7603 0.8473 0.8857; neighbours 1 Se at 2.40 Å, 3 Cd at 2.64–3.16 Å
Volume 184.2 Å³ per formula unit, formation energy -3.63 eV per formula unit


unbriefed3 个定义

adj. 形容词 adjective

brief·er, brief·est.

  1. lasting or taking a short time; of short duration: a brief walk; a brief stay in the country.
  2. using few words; concise; succinct: a brief report on weather conditions.
  3. abrupt or curt.
  4. scanty: a brief bathing suit.
n. 名词 noun
  1. a short and concise statement or written item.
  2. an outline, the form of which is determined by set rules, of all the possible arguments and information on one side of a controversy: a debater's brief.
  3. Law. a writ summoning one to answer to any action.a memorandum of points of fact or of law for use in conducting a case.a written argument submitted to a court. the material relevant to a case, delivered by a solicitor to the barrister who tries the case.
v. 有主动词 verb
  1. to make an abstract or summary of.
  2. to instruct by a brief or briefing: They brief all the agents before assigning them.
  3. Law. to retain as advocate in a suit.

unbriefed 近义词


等同于 uninformed


等同于 unknowing


  1. As they moved down the street, Harris waved, held her hand to her heart, and bumped elbows and had brief conversations with several onlookers.
  2. Amazon, meanwhile, set their preorders live late Wednesday around midnight ET, only for consoles to sell out within a similarly brief timeframe.
  3. For over a decade, astronomers have puzzled over the origins of fast radio bursts, brief blasts of radio waves that come mostly from distant galaxies.
  4. After brief introductions, he told me to follow him, but he went the wrong way.
  5. I’m most in love with the liner, which feels like a comfy pair of boxer-briefs even when they get wet.
  6. In his brief appearance today, Scalise never mentioned Duke.
  7. Before we get to all that, permit me a brief reflection on this matter of Steve Scalise.
  8. Hawking, of course, came to global fame with his book A Brief History of Time.
  9. Even when financial facilitators are arrested, incarceration is brief.
  10. Even the brief time spent chewing exposes foods to enzymes that begin to break it down.
  11. Vicars' wives had come and gone, but all had submitted, some after a brief struggle, to old Mrs. Wurzel's sway.
  12. As Perker said this, he looked towards the door, with an evident desire to render the leave-taking as brief as possible.
  13. And I finished all with a brief historical account of affairs and events in England for about a hundred years past.
  14. The events which succeeded this fortunate capture are too well known to require more than a very brief recapitulation.
  15. In brief, by the close of the year, the phenomenal conditions growing directly out of the European war had been met and overcome.